The Adeptus Mechanicus have authorized the deployment of Release Nineteen. This includes a significant overhaul to the behaviour of plasma weapons, mostly with the aim of making them less absurdly overpowered and more practical to actually field.
Download R19!Pre-emptive Mediafire R19 Mirror!Please bear in mind the various particle effects for plasma weapons are a little placeholder-y. If any of you have any good ideas on how to refine them, I'm all ears.
Main Changes:×× Balance tweaks to the GSR - improved accuracy and lethality, tweaked ballistics. Ammo capacity upgraded to 10 rounds.
×× Switched Marine Sniper Rifle to use 5-round magazines. Increased reload time appropriately. Tweaked stance offsets.
×× All sniper-type weapons now have two dots - a green dot aligned with the scope, and a red dot aligned with the barrel.
Unrelated to the piece above, simulation data:
~~~
## Crystal structures (calculated, ±1.2 kcal/mol per atom)

LiGdTl2
Space group Fm-3m (No. 225), 16 atoms in the conventional cell
Cell: a = 7.260 Å
Li ×4 at 0.5000 0.0000 0.5000; neighbours 8 Tl at 3.14 Å, 6 Gd at 3.63 Å
Gd ×4 at 0.5000 0.5000 0.5000; neighbours 8 Tl at 3.14 Å, 6 Li at 3.63 Å
Tl ×8 at 0.7500 0.7500 0.2500; neighbours 4 Gd at 3.14 Å, 4 Li at 3.14 Å
Volume 95.7 Å³ per formula unit, formation energy -37 kcal/mol

Na2BeO2
Space group P2_1/c (No. 14), 40 atoms in the conventional cell
Cell: a = 7.829 Å, b = 5.268 Å, c = 12.781 Å, β = 118.36 °
Na ×4 at 0.5731 0.4472 0.6254; neighbours 7 O at 2.39–2.95 Å
Na ×4 at 0.1464 0.1679 0.9658; neighbours 4 O at 2.22–2.39 Å
Na ×4 at 0.9186 0.3845 0.1675; neighbours 4 O at 2.25–2.38 Å
Na ×4 at 0.6745 0.9429 0.7645; neighbours 5 O at 2.23–2.92 Å
Be ×4 at 0.7612 0.3816 0.8773; neighbours 3 O at 1.52–1.57 Å
Be ×4 at 0.5903 0.4576 0.9612; neighbours 4 O at 1.63–1.69 Å
O ×4 at 0.2521 0.7737 0.0218; neighbours 2 Be at 1.57–1.67 Å, 5 Na at 2.22–2.95 Å
O ×4 at 0.3728 0.1154 0.6416; neighbours 2 Be at 1.56–1.69 Å, 5 Na at 2.23–2.94 Å
O ×4 at 0.8624 0.3066 0.8061; neighbours 1 Be at 1.52 Å, 5 Na at 2.25–2.46 Å
O ×4 at 0.3695 0.1342 0.4233; neighbours 2 Be at 1.63 Å, 5 Na at 2.29–2.83 Å
Volume 58.0 Å³ per formula unit, formation energy -252 kcal/mol

LiCuPO4
Space group P2_1/c (No. 14), 84 atoms in the conventional cell
Cell: a = 7.958 Å, b = 7.449 Å, c = 16.947 Å, β = 112.53 °
Li ×4 at 0.1253 0.7389 0.5902; neighbours 4 O at 1.91–2.14 Å
Li ×4 at 0.8878 0.7208 0.2267; neighbours 5 O at 1.86–2.45 Å
Li ×4 at 0.5590 0.7855 0.9136; neighbours 4 O at 1.83–1.98 Å
Cu ×4 at 0.7457 0.5529 0.0515; neighbours 4 O at 1.91–2.12 Å
Cu ×4 at 0.1877 0.5653 0.4080; neighbours 4 O at 1.87–2.07 Å
Cu ×4 at 0.4378 0.1932 0.7680; neighbours 4 O at 1.84–2.19 Å
P ×4 at 0.1025 0.1504 0.5936; neighbours 4 O at 1.53 Å
P ×4 at 0.7762 0.3468 0.2214; neighbours 4 O at 1.51–1.55 Å
P ×4 at 0.5296 0.1752 0.9314; neighbours 4 O at 1.53–1.57 Å
O ×4 at 0.9915 0.0301 0.4083; neighbours 1 P at 1.53 Å, 1 Cu at 1.94 Å, 1 Li at 1.96 Å
O ×4 at 0.6600 0.8922 0.1331; neighbours 1 P at 1.57 Å, 2 Cu at 2.07–2.19 Å, 1 Li at 2.29 Å
O ×4 at 0.0412 0.7076 0.4551; neighbours 1 P at 1.54 Å, 1 Cu at 1.96 Å, 1 Li at 2.14 Å
O ×4 at 0.4173 0.7265 0.7962; neighbours 1 P at 1.55 Å, 1 Cu at 1.88 Å, 1 Li at 1.92 Å
O ×4 at 0.5088 0.3128 0.9942; neighbours 1 P at 1.53 Å, 1 Li at 1.98 Å, 1 Cu at 2.12 Å
O ×4 at 0.7518 0.5176 0.1657; neighbours 1 P at 1.55 Å, 1 Li at 1.92 Å, 1 Cu at 1.94 Å
O ×4 at 0.8916 0.3869 0.3140; neighbours 1 P at 1.51 Å, 2 Li at 1.92–2.45 Å
O ×4 at 0.2044 0.2081 0.6867; neighbours 1 P at 1.53 Å, 1 Cu at 1.84 Å, 1 Li at 1.95 Å
O ×4 at 0.6459 0.0129 0.9763; neighbours 1 P at 1.53 Å, 1 Cu at 1.94 Å, 1 Li at 1.98 Å
O ×4 at 0.2454 0.1333 0.5539; neighbours 1 P at 1.53 Å, 1 Li at 1.83 Å, 1 Cu at 1.91 Å
O ×4 at 0.6169 0.2597 0.8738; neighbours 1 P at 1.53 Å, 1 Cu at 1.88 Å, 1 Li at 1.91 Å
O ×4 at 0.8754 0.2001 0.1926; neighbours 1 P at 1.53 Å, 1 Li at 1.86 Å, 1 Cu at 1.87 Å
Volume 77.3 Å³ per formula unit, formation energy -338 kcal/mol

CsK2
Space group P1 (No. 1), 12 atoms in the conventional cell
Cell: a = 8.939 Å, b = 8.940 Å, c = 14.583 Å, α = 89.98 °, β = 89.99 °, γ = 60.01 °
Cs ×1 at 0.3343 0.3327 0.5638; neighbours 12 K at 5.22–5.25 Å, 4 Cs at 5.45–5.49 Å
Cs ×1 at 0.6658 0.6676 0.0631; neighbours 12 K at 5.23–5.26 Å, 4 Cs at 5.45–5.49 Å
Cs ×1 at 0.6673 0.6659 0.4369; neighbours 12 K at 5.22–5.25 Å, 4 Cs at 5.45–5.49 Å
~~~
×× Fixed the Lasgun altscript to work properly.
×× Storm Bolter restored to 60 rounds, restored HE/AP ammo swap options. Increased accuracy in all modes, though having no hand at the support offset will
significantly reduce accuracy.
×× Overhauled Bolter ammo; explosive rounds are now more 'generally' lethal by producing more wounding particles, whilst penetrating rounds produce fewer particles (generally around 20~25% less wounding particles than explosive rounds) --
but these particles are heavier and sharper, making them much more effective against well-armoured foes.
××× All pistol and rifle format bolts use the same size fragments; heavy bolters use even more powerful ones.
××× Development excerpt: Fixed an awkward incident where Dummies were somehow highly resilient to explosive bolts.
Space plastics!×× Added new/custom shrapnel entries; tweaked range/lethality of fragmentation grenades, grenade launcher grenades, and autocannon rounds.
×× Astartes Autocannon can now employ
proximity triggered shells. These shells arm a couple of moments after launch, and detonate upon detecting anything in a small radius around them, thanks to some intriguing scripting from Cave based on
Fermat's spiral. You'll know they're armed when they emit a red glow.
×× Imperial Grenade Launcher now has
airburst grenades to replace the broken
bouncing grenades. These grenades automatically explode if they detect hostile actors. Use them to engage enemies that think they are safe; no cover can shield your foes from the Emperor's wrath! Keep in mind that whilst they have a short arm time, they also have a small detection radius.
×× Helios Rocket Launcher now has
proximity fragmentation rockets. These rockets aren't quite as powerful as normal fragmentation rockets, but their proximity sensor makes them more useful against moving targets. They have the largest detection radius of all the proximity weapons, but also the longest arming delay. When armed, they make the same lockon sound as the Thunderstrike missiles.
×× Standardizing tweaks to glow sizes. Now they're (mostly) all on the same scale.
×× Increased number of cluster mortar shell submunitions, tuned submunition spawn/delivery speeds.
×× Slightly reduced the lethality of the Auto Shotgun's shotshells. Emphasis on 'slightly'; it should still pulverize just about infantry actor you use it on.
×× The Imperium Grenade Launcher's Sticky Grenades now flash and emit smoke when the explosive charge is armed/counting down. Just in case the audio cue wasn't enough.
×× Added "Instant Calldown" strike designator option. Because sometimes there just isn't enough time to select the designator and hit 'scuttle' when all you need is an instant mortar barrage.
×× Tweaked some rate of fire values to suit Space Marine values;
××× Stalker is now single/semi-auto. Significantly increased Stalker bolt velocity to compensate; all are 35~50% faster than normal Bolter rounds.
××× Bolt Pistol is 231 RPM, and Bolter (+Combi) are 433 RPM (up from 375).
××× Heavy Bolter (and Widow Heavy Bolter) is 242 RPM unbraced, 560 optional.
××× Storm is 1,000 RPM (up from 750).
××× Stalker is 225 RPM (down from 325).
××× Assault Cannon is 1,000 RPM (down from 1,500).
××× M41 is 700 RPM (up from 600).
××× Autocannon is now 200 RPM (up from ~60).
×× Added accuracy decay to portable hellgun and hellpistol. These weapons decay slightly slower than the M41, but have the same eventual maximum spread. The Widow's hellgun does
not suffer from accuracy decay.
×× Imperium Carbine and Machine Pistol can now be toggled into
Full Auto mode (and back into
Burst mode) using the pie menu.
×× Heavy Bolter can now be switched into and out of 'cyclic' rate via the pie menu, significantly increasing RPM at the cost of high recoil.
×× Switching to 'speciality' rounds slightly reduces the RPM of the Bolter, Bolter CombiPlasma, and Storm Bolter. Bolt Pistol, Stalker Boltgun, and Heavy Bolter are unaffected.
×× Imperium Automatic Shotgun fires shot rounds at 200 RPM, and slug and frag rounds at 120 RPM.
×× Flamethrowers changed to use Browncoat FT-200 particles for the time being. Incendiary bolts/etc. still use the old igniting/burning code.
×× Stub Revolvers now eject six casings on reload rather than one per shot, in a more revolverish fashion.
×× Fixed up a dumb mistake in the Black Templars loadout file that had their snipers using Meltaguns.
Plasma Overhaul:×× Major adjustments to Plasma Weapon handling. Every weapon has two firing modes - normal, and charged - and feeds from a recharging cell. Weapons can't fire if they don't have enough power. There is a short delay before recharging kicks in.
×× Normal mode is default, and uses less energy. Charged mode means faster and more powerful shots, albeit at a lower rate of fire, and eats up more power.
×× Plasma Cannon still has the trajectory guide. Yes, it changes with firemode.
Check out this spreadsheet for a full breakdown of how ♥♥♥♥ works now.
×× Offhand Plasma Pistol is no longer available.
×× Plasma Cannon has lost its Incinerator mode for the time being. But fear not! It may return at a later date.
×× Plasma Pistol & Rifle shots are no longer influenced by gravity. Cannon shots remain influenced by gravity as before.